Data.
~~~
Computed electron affinities of radicals (isolated molecules, 298.15 K, from a machine-learned potential, ±1.9 kJ/mol)

radical,anion,electron affinity (kJ/mol)
[O]B(O)C1=NCCO1,[O-]B(O)C1=NCCO1,320
[O]CC1=NCCO1,[O-]CC1=NCCO1,204
~~~

Task.
Write out the line before this that has "affinities of".

Answer.
Computed electron affinities of radicals (isolated molecules, 298.15 K, from a machine-learned potential, ±1.9 kJ/mol)

Some CFIA results need more scrutiny

Data transcribed from the original CFIA records often shed light on items of great concern, either by their presence or their absence

Food items that are getting more worrisome by their absence from the CFIA test records so far received, and that includes over 7,800 records, are bread, sugar, and cooking oils including Canola.

And then there are food items that are included in the CFIA records, but show test results that are surprising, and points to the need for further investigation.

Above table refers.

First item is wheat. As it happens, wheat did not show up in the first couple of thousand test records which are sort of listed chronologically, with the first records being the first batch of samples tested, back in 2015, and the last batches were the most recent tests, going to the end of 2016.

Considering the fact that wheat was mostly being desiccated by glyphosate prior harvest, and therefore is one grain that is expected to have high concentration of the molecule, I was highly surprised by not finding wheat as I began transcribing the data.

However, a few thousand records down the line, wheat started appearing, and in really large number. As expected, glyphosate was present and in much higher concentration than in many other food grains, and especially in comparison with rice.

However, not all foods are clearly marked with the cereal or grain that it is made of. Examples are cookies, biscuits, cake, pasta, pizza and the like. So it became necessary to create additional fields or columns, to describe some of the ingredients the food was made of, in order to properly indicate the probable source of the contamination, if there was glyphosate found in it. Also, the same food was described differently in different samples, including using native non-english names, which had to be translated in these additional columns for clarity and proper grouping.

And so, while glyphosate readings were high based on average, there was now a further need to look through the pile and separate out some primary groups to see which one was too high while another might be low, so that readers and consumers might be able to figure out, even within the Wheat group, which kinds are having more glyphosate than others.

And with the huge test numbers, going over a thousand, there is room for a lot of scrutiny here.

Chick pea and garbanzo beans.
These have been a major surprise as some of their glyphosate readings are through the roof. The table above does not include all the chickpea and most of the garbanzo beans, which are similar to chick pea and at times their names have been interchanged in the product description. In other samples both the terms have been used on the same item.

I came to know from different sources in USA and Canada about the practice of desiccating chickpea and garbanzo crops in USA as well as in Canada is the likely cause of the test results.

This item is linked with a wider group of legumes that fall under the category of lentils. India is a heavy consumer and a large producer of lentils. But its domestic demand is reportedly outstripping its production and India is looking to import more lentils. This may be part of the the reason for industrial scale production of the crops in North America, where the crop is desiccated by glyphosate. According to some scientists, if glyphosate is applied for desiccation, the only real active sink for this systemic chemical to go would be to the seed! Some of the scientists are consulted by farming groups in USA and I am told they would like to pass it on these CFIA findings to the growers for their attention.

Other beans with higher readings
Some of the other beans that will be subjected to greater scrutiny are kidney beans, Mung and white beans. Some have high sampling and test numbers with relatively higher ppb readings, while others have smaller sampling and even higher readings. The main thrust would be to see if one can distinguish these crops from one country to another, and if produce from one place is better than those from another, with regard to glyphosate poisoning. As of now, it looks like certified organic is the only sure way of avoiding much of the glyphosate in this group.

Soy Bean and Corn
This two groups are going to be put to some more scrutiny mainly because their readings are so low. We know of RoundUp ready soy being grown in massive scale in North America, Argentina, Brazil etc. We know of it being used in all kinds of human and animal food, from soy milk to tofu to cattle feed. And yet, the soy based items tested by CFIA is perplexingly devoid of glyphosate. This needs to be investigated. Was the sampling done  selectively, or could the method used for detection be faulty and give rise to false negatives and reduced indication of its presence so that it appears to be safe?

We have learned that once glyphosate gets mis-incorporated into animal proteins, it does not show up in spectrograms in its usual place and this can lead to false negatives and erroneous results. We are also learning that the traditional method of using acidulated methanol as a pre-test preparatory procedure is not useful for preparing a sample for testing glyphosate, because while methanol opens up the proteins and releases its glyphosate, that glyphosate reacts with methanol to form compounds that again evade detection, no matter what kind of detection method is applied, i.e. chromatography or ELISA.

I learned that if better methods are used to release glyphosate from these protein compounds, such as proteolysis, then there has been cases of 60 to 120 fold increase in detection of glyphosate.

If that argument is true for animal proteins, could they also be true for plant proteins, especially with regard to soy and corn ? These are areas that I would like to be further educated by scientists.

Also, some of my future correspondence with the Canadian Government might including finding out what methods the labs used for detection of glyphosate in proteins.

Just like Soy Beans, we also know about RoundUp ready Corn and corn being the base ingredient in a very wide range of foods. CFIA has several hundred tests done on hundreds of corn based foods and yet, the average reading is very low.

This is puzzling and needs more scrutiny.

These are preliminary indication of work to do, as far as information can be gathered, on these issues.

Comments welcome.

Glyphosate in Mung Beans

A friend had made a comment based on an earlier Facebook post of mine about glyphosate in beans from the CFIA test records. That post showed a high presence of glyphosate (+AMPA), showing concern about Mung Beans, which had higher average glyphosate (+AMPA) count than many other types of beans.

Well, we too use Mung Beans at home. We had two varieties. One was organic sprouting Mung Beans – mostly from Mum’s (Canada) and I suspected they’d be very clean. But this was in smaller quantity and I used them only for eating sprouts.

The larger amount was used by the wife for making dal, or lentil soup Dal has been a favourite staple of mine, to be had with rice, as a source of protein, helping to stay away from factory farmed animals.

So I looked into the individual tests of each Mung Bean, to prepare this table, and sorted according to origin of the Mung Bean sample. All readings are in ppb.

India – presumably the largest producer and consumer of Mung Beans, is totally missing from this table. So, either Canada imports no Mung Beans from Canada, or somehow they have not been tested. I shall look further into this later on. However, I have been told by some notables in Canada, that some Indian farmers have started growing lentils in Canada, using industrial methods (i.e. desiccated with glyphosate) for export back to India because India’s constantly rising demand is overtaking its local production. If that is true, then Indian’s might be getting more of Canadian toxic Mung Beans than Canadians getting any Indian variety. Anyhow, I intend to look into the Mung Bean packages next time I visit a store.

Thailand – all their food has so far been very clean, and Mung Bean is no exception. Therefore, if it is not certified organic, but an import from Thailand, you may still be fairly sure that it is clean as far as glyphosate in concerned.

China – this has been a puzzle throughout the CFIA test records. China is the largest producer and exporter of glyphosate as well local consumer. But, as I-Wan-Chen has informed us, they also grow smaller quantity of organic food and has been careful in exporting only the cleaner varieties of food in order not to lose export market. Also, many importers actually visit Chinese farms and take samples of export-crops directly for their own tests. So, if the Mung Bean is from China and being sold in Canada, be cautious but you might be safe here.

Unknown – I suspect these are either all Canadian, or Canadian + US. Anyhow, these are no good, except if it is certified organic. In other words, if you are not sure where the Mung Bean came from, and if it is not organic – my advise is to stay away. If it is organic – go ahead and buy it.

Austalia – if you find Australian Mung Beans – don’t even give it to your dog.

Also, if anybody living in India is reading this – be extremely careful of buying any Mung Beans imported from Canada/USA or Australia.  In general, if it is an English Speaking Anglo-Saxon nation – You may watch their movies, or their sports on TV, but don’t eat their Mung Beans.